[Material]
=====
Effects of one substituent (calculated, isolated molecules, 298.15 K, ±0.7 kcal/mol)

**Addition of hydrogen cyanide to the carbonyl group with C#N**

substituent: molecule; product; reaction enthalpy (kcal/mol)
cyano: N#Cc1cccc(C(=O)CCN)c1; N#Cc1cccc(C(O)(C#N)CCN)c1; -11.7
nitro: NCCC(=O)c1cccc([N+](=O)[O-])c1; N#CC(O)(CCN)c1cccc([N+](=O)[O-])c1; -11.8
methylsulfonyl: CS(=O)(=O)c1cccc(C(=O)CCN)c1; CS(=O)(=O)c1cccc(C(O)(C#N)CCN)c1; -12.4
vinyl: C=Cc1cccc(C(=O)CCN)c1; C=Cc1cccc(C(O)(C#N)CCN)c1; -9.8
aminomethyl: NCCC(=O)c1cccc(CN)c1; N#CC(O)(CCN)c1cccc(CN)c1; -10.9
carboxy: NCCC(=O)c1cccc(C(=O)O)c1; N#CC(O)(CCN)c1cccc(C(=O)O)c1; -11.2
dimethylamino: CN(C)c1cccc(C(=O)CCN)c1; CN(C)c1cccc(C(O)(C#N)CCN)c1; -11.1
hydroxymethyl: NCCC(=O)c1cccc(CO)c1; N#CC(O)(CCN)c1cccc(CO)c1; -11.3

**Bond dissociation enthalpy**

substituent: molecule; product; bond dissociation enthalpy (kcal/mol)
H: O=C(OCF)c1ccccc1; O=C(O[CH]F)c1ccccc1 + [H]; 101.2
methyl: Cc1cccc(C(=O)OCF)c1; Cc1cccc(C(=O)O[CH]F)c1 + [H]; 101.2
aminomethyl: NCc1cccc(C(=O)OCF)c1; NCc1cccc(C(=O)O[CH]F)c1 + [H]; 101.2
mercapto: O=C(OCF)c1cccc(S)c1; O=C(O[CH]F)c1cccc(S)c1 + [H]; 101.3
dimethylamino: CN(C)c1cccc(C(=O)OCF)c1; CN(C)c1cccc(C(=O)O[CH]F)c1 + [H]; 101.1
amino: Nc1cccc(C(=O)OCF)c1; Nc1cccc(C(=O)O[CH]F)c1 + [H]; 101.2
nitro: O=C(OCF)c1cccc([N+](=O)[O-])c1; O=C(O[CH]F)c1cccc([N+](=O)[O-])c1 + [H]; 101.7
vinyl: C=Cc1cccc(C(=O)OCF)c1; C=Cc1cccc(C(=O)O[CH]F)c1 + [H]; 101.2

**Esterification with methanol with CO**

substituent: molecule; product; reaction enthalpy (kcal/mol)
4-aminophenyl: CC(C(=O)O)c1ccc(N)cc1; COC(=O)C(C)c1ccc(N)cc1 + O; -5.1
4-chlorophenyl: CC(C(=O)O)c1ccc(Cl)cc1; COC(=O)C(C)c1ccc(Cl)cc1 + O; -5.2
allyl: C=CCC(C)C(=O)O; C=CCC(C)C(=O)OC + O; -5.1
aminomethyl: CC(CN)C(=O)O; COC(=O)C(C)CN + O; -4.5
4-(trifluoromethyl)phenyl: CC(C(=O)O)c1ccc(C(F)(F)F)cc1; COC(=O)C(C)c1ccc(C(F)(F)F)cc1 + O; -5.3
cyanomethyl: CC(CC#N)C(=O)O; COC(=O)C(C)CC#N + O; -5.2
propynyl: CC#CC(C)C(=O)O; CC#CC(C)C(=O)OC + O; -5.1
isopropyl: CC(C)C(C)C(=O)O; COC(=O)C(C)C(C)C + O; -5.1

-----

Electron affinities of radicals, computed (gas phase, 298.15 K, from a machine-learned potential, ±0.5 kcal/mol)

radical: anion | electron affinity (kcal/mol)
Oc1ccc([S])nc1: Oc1ccc([S-])nc1 | 56.3
[S]c1ccc(-c2ccccc2)cn1: [S-]c1ccc(-c2ccccc2)cn1 | 62.5
[S]c1ccc(C2CC2)cn1: [S-]c1ccc(C2CC2)cn1 | 57.7
[S]c1ccc(Cc2ccccc2)cn1: [S-]c1ccc(Cc2ccccc2)cn1 | 60.4
[S]c1ccc(Cl)nc1: [S-]c1ccc(Cl)nc1 | 65.3

-----

Distorted molecules, calculated positions (bohr), displacements from the relaxed shape (bohr), forces (hartree/bohr, ±0.00018) and work on the way back, half of force times distance (hartree). Atoms in the order of the SMILES, hydrogens last

# CS(=O)(=O)CC=C=CB(O)O

| atom | x (bohr) | y (bohr) | z (bohr) | dx (bohr) | dy (bohr) | dz (bohr) | Fx (hartree/bohr) | Fy (hartree/bohr) | Fz (hartree/bohr) | work (hartree) |
| --- | --- | --- | --- | --- | --- | --- | --- | --- | --- | --- |
| C1 | -4.605 | 2.094 | 0.016 | 0.061 | -0.030 | -0.158 | -0.0396 | -0.0047 | 0.0865 | 0.0080 |
| S2 | -2.807 | 0.635 | -2.280 | 0.151 | -0.082 | 0.039 | -0.0751 | 0.0137 | -0.0889 | 0.0080 |
| O3 | -4.525 | 0.493 | -4.501 | 0.036 | -0.064 | -0.009 | 0.0308 | -0.0029 | 0.0392 | -0.0005 |
| O4 | -0.524 | 1.972 | -2.692 | 0.050 | -0.042 | -0.178 | 0.0293 | 0.0062 | 0.0121 | 0.0005 |
| C5 | -2.331 | -2.455 | -1.339 | 0.018 | -0.027 | -0.096 | -0.0152 | -0.0183 | 0.0499 | 0.0023 |
=====

[Request]
How many lines before this contain "affinity"?

[Reply]
1


Don't Get Pushed Into a Higher Tax Bracket

Don't Get Pushed Into a Higher Tax Bracket This is a cautionary tale of one retiree who suffered a loss of income in her later years. Although the story is fictional, its lessons are significant and could save you and your spouse money at a time when you may need it most.

A few years ago, John and Mary Rodgers were enjoying a comfortable retirement together. Their annual income of $80,000 from Social Security, pensions, and withdrawals from John's IRA was enough to cover their living expenses and allow them to pursue leisure activities such as travel, golf outings, and fine dining.

That changed when John unexpectedly passed away. Mary continued to receive the same pension income. She also inherited John's IRA and continued to withdraw the same amount of money each year to maintain her standard of living and leisure activities. However, as the years went by, she found that she actually had less money to spend, and had to scale back on some of her vacations, golf outings, nights out with friends, and other daily expenses.

She wonders, 'What happened to the comfortable retirement I was living before John passed away? Why don't I have as much money now as I did when my husband was still alive'?

Unfortunately, Mary is now in a higher tax bracket, and more of her annual income is going to the government and not to her retirement.

Married, Filing Jointly Single
Taxable Income $80,000 $80,000
Tax Bracket (2005) 25% 28%
Taxes Due $13,330 $16,906
Source: IRS 2005 Tax Rate Schedules

Among the many unfortunate circumstances that may occur upon the death of a husband or a wife is that the surviving spouse could be pushed into a higher income tax bracket, even though his or her income level hasn't changed. While a surviving spouse like Mary may have some options to lower her income tax burden, one of the best times to find a solution to this problem is while both spouses are still alive.

If your situation is similar to John & Mary's, one possible solution that might help is to convert an existing traditional IRA to a Roth account. Although there is an income tax up front at the time of conversion, qualified distributions from the Roth IRA are free of federal income taxes, even if they are made by the surviving spouse. A qualified distribution is one in which the age and holding-period requirement have been satisfied (which are discussed below).

Also, partial roll-overs can be used in some cases to help reduce the income taxes incurred on the conversion. For example, consider a situation where a taxpayer is holding $100,000 in a traditional IRA and wants to convert this money over to a Roth account. Assuming the taxpayer converts $20,000 each year for five years, the income tax will actually be spread out over a longer period. This strategy can also prevent the converted funds from being taxed at the higher 28-35% federal tax rates.

Unlike a traditional IRA, a Roth IRA has no minimum distribution requirements. Many retirees find this advantage useful in managing their income flow, and likewise their tax burden. With a traditional IRA, you are required to take minimum withdrawals from the account by age 70, even if you have other sufficient sources of income and do not need to withdraw the money. These requirements may push you or your surviving spouse into a higher tax bracket, with fewer options for reducing your tax burden.

However, before you consider a conversion, you should know that there is a five-year holding period rule that applies to amounts rolled over to the Roth account. Also, early withdrawals from a Roth IRA prior to age 59 can be subject to federal income taxes as well as a 10% federal tax penalty. Therefore, a Roth may not be the best choice if you are already into your retirement and need to use your money now or in the near future. Although distributions are typically free of federal income taxes, state income taxes might apply in some states. I always advise people to consult with their own qualified legal, tax, and financial advisor prior to making any financial decisions.

Before you convert a traditional IRA to a Roth, it is wise to review the benefits of each type of account and determine if a conversion would be appropriate for your current financial situation.